Remembering the 2000 Berlin Jews saved by German women.
~~~
## Bond lengths by coordination number (calculated)

bond: Re–Br
neighbours: 6
average length, median (Å): 2.51
average length, middle 80% (Å): 2.44–2.54
crystals: 5
example: RhReN5Br6Cl

---

bond,neighbours,"average length, median (Å)","average length, middle 80% (Å)",crystals,example
K–Se,4,3.20,2.89–3.31,24,KCu3TiSe4
K–Se,5,3.34,3.29–3.39,10,K12Ag4CAs8Se20O
K–Se,6,3.36,3.25–3.44,45,K3SnSe3
K–Se,7,3.44,3.36–3.48,21,K2Bi8Se13
K–Se,8,3.42,3.35–3.53,80,KCo2Se2
K–Se,9,3.49,3.43–3.63,20,KBiP2Se6
K–Se,10,3.49,3.38–3.64,7,KV5Se8

---

bond     neighbours  average length, median (Å)  average length, middle 80% (Å)  crystals  example
K(I)–Se  6           3.44                        3.34–3.57                       5         K2Cd3Se4

---

bond   neighbours  average length, median (Å)  average length, middle 80% (Å)  crystals  example
Li–Se  4           2.61                        2.52–2.71                       32        LiZr2Se2O2
Li–Se  5           2.67                        2.66–2.73                       5         Li10GeP2Se12
Li–Se  6           2.82                        2.67–2.87                       37        LiAsSe2

---

| bond | neighbours | average length, median (Å) | average length, middle 80% (Å) | crystals | example |
| --- | --- | --- | --- | --- | --- |
| Tc–Br | 6 | 2.50 | 2.44–2.52 | 5 | K2TcBr6 |

---

bond,neighbours,"average length, median (Å)","average length, middle 80% (Å)",crystals,example
Os–F,6,1.89,1.83–2.03,8,OsF5
~~~
By NATHAN STOLTZFUS, MORDECHAI PALDIELA man wearing a yarmulke looks at the Brandenburg Gate in Berlin.(photo credit: REUTERS)
What follows is numbers from a calculation that someone left in the text.
____________
EuR2O4, R = Dy, Ho, Er, Tm and Lu, space group Pnma (No. 62) (computed, machine-learned potential, ±0.03 eV/atom)

compound: EuDy2O4, EuHo2O4, EuEr2O4, EuTm2O4, EuLu2O4
a (Å): 9.981, 9.982, 9.971, 9.952, 9.902
b (Å): 3.409, 3.389, 3.374, 3.355, 3.326
c (Å): 11.880, 11.852, 11.822, 11.782, 11.709
volume per formula unit (Å³): 101.0, 100.2, 99.4, 98.4, 96.4
formation energy from the elements (eV/atom): -3.658, -3.683, -3.701, -3.707, -3.735

EuDy2Q4, Q = O, S and Se, space group Pnma (No. 62) (±0.7 kcal/mol per atom)

compound	a (Å)	b (Å)	c (Å)	volume per formula unit (Å³)	formation energy from the elements (kcal/mol)
EuDy2O4	9.981	3.409	11.880	101.0	-590
EuDy2S4	11.778	3.975	14.233	166.6	-396
EuDy2Se4	12.358	4.121	14.837	188.9	-363

ZFeGe2O7, Z = La, Pr, Nd, Sm and Eu, space group P2_1/c (No. 14) (±3 kJ/mol per atom)

compound: LaFeGe2O7, PrFeGe2O7, NdFeGe2O7, SmFeGe2O7, EuFeGe2O7
a (Å): 7.291, 7.208, 7.187, 7.149, 7.138
b (Å): 6.643, 6.614, 6.603, 6.587, 6.581
c (Å): 13.038, 12.948, 12.915, 12.860, 12.838
β (°): 117.3, 117.2, 117.2, 117.3, 117.3
volume per formula unit (Å³): 140.3, 137.3, 136.3, 134.5, 134.0
Z–O distance (Å): 2.39, 2.35, 2.34, 2.31, 2.30
formation energy (kJ/mol): -2550, -2538, -2541, -2536, -2443
____________
The text goes on here.
Seventy-five years ago, in February and March 1943, hundreds of women rescued 2,000 Jews, their husbands, from the jaws of death with a daring protest on Berlin’s Rosenstrasse.They gathered there for more than a week, in spite of repeated commands by the authorities to “clear the streets or we’ll shoot.”The Gestapo’s massive “de-Judaization of the Reich territory” that began on February 27, 1943, had imprisoned nearly 2,000 intermarried Jews to a pre-transportation facility at Rosenstrasse, as part of the final roundup of Berlin Jews.For Jews and gentiles married to Jews, mundane customs became tests of strength through an ever-growing web of prohibitions and punishments.The Nuremberg Laws of September 1935 criminalized sexual relations between Jews and non-Jews as “racial defilement.” Following the Kristallnacht pogrom of November 1938 the Gestapo began a campaign to threaten and cajole non-Jewish German women married to Jews into getting a divorce. By the fall of 1941, regulations required Jews to wear the Star of David in public and banned friendly relations with Jews. Many parents of women married to Jews abandoned them and once-friendly neighbors and co-workers froze them out.Hitler conceded, temporarily, to the brave women on Rosenstrasse. To protect his claim of popular consensus, Hitler sanctioned a series of exceptions for intermarried German Jews, privileging some who thus did not wear the Jewish Star, and “temporarily” exempting all intermarried Jews – including those who did wear the star – from the genocide. This exemption, however, could end at any moment.Hundreds of German intermarried Jews were drawn into the Holocaust on false charges and some in Berlin were deported and murdered at the time of the protest. Also, as soon as their non-Jewish partners agreed to divorce, the Gestapo deported their Jewish former spouses.Some historians have expressed skepticism regarding this story, arguing that Hitler crushed all opposition and, irrespective of these women’s protest, his dictatorship never intended to deport a single Jew from Rosenstrasse, although they did wear the Jewish Star. This overlooks several key points including Hitler’s characteristic improvisations, consonant with using any means at hand to reach his long-term goals without alienating too many.Protest made a scene that contradicted the official narrative and modeled dissent. More than once, Hitler chose to end such threats by appeasing street protesters. In Dortmund-Höede a few weeks after the Rosenstrasse protest, a crowd of three to four hundred women successfully protested the arrest of a soldier, according to a Nazi police report. Their “energized shouts of ‘give us our husbands back!’”echoed the exact words of the cry of the protesters on Rosenstrasse, suggesting that news of it had traveled.In the city of Witten on October 11, 1943, according to the police, several hundred women demonstrated in Hitler Square to “force” the authorities to deliver their ration cards in their home town of Witten and not just in the civil defense evacuation sites they had been moved to. When they got their way, Goebbels worried on November 2, 1943, that the Germans were learning to protest: “the people know just exactly where the soft spot of the leadership is, and will always exploit this...
What follows is a data listing that someone left in the text.
'''
# Crystal structures (calculated, machine-learned potential, ±5 kJ/mol per atom)

Pt3H
Space group R3m (No. 160), 12 atoms in the conventional cell
Cell: a = 5.405 Å, c = 6.514 Å
H ×3 at 0.0000 0.0000 0.8469; neighbours 3 Pt at 1.80 Å
Pt ×9 at 0.1630 0.8370 0.3844; neighbours 1 H at 1.80 Å
Volume 54.9 Å³ per formula unit, formation energy 115 kJ/mol
Same arrangement of atoms: Pd3N

---

Rb2BiAuI6
Space group Fm-3m (No. 225), 40 atoms in the conventional cell
Cell: a = 11.845 Å
Rb ×8 at 0.7500 0.2500 0.2500; neighbours 12 I at 4.19 Å
Bi ×4 at 0.5000 0.5000 0.0000; neighbours 6 I at 3.04 Å
Au ×4 at 0.0000 0.0000 0.5000; neighbours 6 I at 2.88 Å
I ×24 at 0.7568 0.0000 0.5000; neighbours 1 Au at 2.88 Å, 1 Bi at 3.04 Å, 4 Rb at 4.19 Å
Volume 415.5 Å³ per formula unit, formation energy -747 kJ/mol
Same arrangement of atoms: Eu2DySbO6, Sr2NiWO6, Cs2KInBr6, Sr2ScBiO6

---

US2O8
Space group Pbca (No. 61), 88 atoms in the conventional cell
Cell: a = 8.925 Å, b = 13.454 Å, c = 9.407 Å
U ×8 at 0.2802 0.8965 0.0352; neighbours 8 O at 2.31–2.40 Å
S ×8 at 0.4962 0.9412 0.7232; neighbours 4 O at 1.46 Å
S ×8 at 0.3174 0.1556 0.8955; neighbours 4 O at 1.46 Å
O ×8 at 0.3911 0.8797 0.8042; neighbours 1 S at 1.46 Å, 1 U at 2.40 Å
O ×8 at 0.4187 0.0198 0.6448; neighbours 1 S at 1.46 Å, 1 U at 2.34 Å
O ×8 at 0.5793 0.8787 0.6226; neighbours 1 S at 1.47 Å, 1 U at 2.34 Å
O ×8 at 0.6019 0.9869 0.8241; neighbours 1 S at 1.47 Å, 1 U at 2.31 Å
O ×8 at 0.2676 0.0539 0.9247; neighbours 1 S at 1.47 Å, 1 U at 2.36 Å
O ×8 at 0.2431 0.2250 0.9927; neighbours 1 S at 1.46 Å, 1 U at 2.35 Å
O ×8 at 0.2764 0.1818 0.7487; neighbours 1 S at 1.47 Å, 1 U at 2.32 Å
O ×8 at 0.4805 0.1629 0.9142; neighbours 1 S at 1.47 Å, 1 U at 2.33 Å
Volume 141.2 Å³ per formula unit, formation energy -2320 kJ/mol

---

Li2AuHg
Space group Fm-3m (No. 225), 16 atoms in the conventional cell
Cell: a = 6.283 Å
Li ×8 at 0.2500 0.2500 0.7500; neighbours 4 Au at 2.72 Å, 4 Hg at 2.72 Å, 6 Li at 3.14 Å
Hg ×4 at 0.5000 0.5000 0.5000; neighbours 8 Li at 2.72 Å, 6 Au at 3.14 Å
Au ×4 at 0.5000 0.0000 0.5000; neighbours 8 Li at 2.72 Å, 6 Hg at 3.14 Å
Volume 62.0 Å³ per formula unit, formation energy -161 kJ/mol
Same arrangement of atoms: TiMnRh2, Ta2NbRu, Pd2CuZn, ScPd2Si

---

NaHO
Space group R3m (No. 160), 9 atoms in the conventional cell
Cell: a = 3.703 Å, c = 7.475 Å
Na ×3 at 0.6667 0.3333 0.3486; neighbours 6 O at 2.37–2.60 Å
H ×3 at 0.6667 0.3333 0.9464; neighbours 1 O at 0.96 Å
O ×3 at 0.6667 0.3333 0.8182; neighbours 1 H at 0.96 Å, 6 Na at 2.37–2.60 Å
Volume 29.6 Å³ per formula unit, formation energy -426 kJ/mol
Same arrangement of atoms: NaHS, KHS

---

MgTmAg2
Space group Fm-3m (No. 225), 16 atoms in the conventional cell
Cell: a = 6.876 Å
Tm ×4 at 0.5000 0.5000 0.0000; neighbours 8 Ag at 2.98 Å, 6 Mg at 3.44 Å
Mg ×4 at 0.0000 0.5000 0.0000; neighbours 8 Ag at 2.98 Å, 6 Tm at 3.44 Å
Ag ×8 at 0.2500 0.2500 0.7500; neighbours 4 Mg at 2.98 Å, 4 Tm at 2.98 Å, 6 Ag at 3.44 Å
Volume 81.3 Å³ per formula unit, formation energy -102 kJ/mol
Same arrangement of atoms: Er2TcCu, CrCo2Al, GdLuAg2, TiNi2Ga

---

BaMg14Y
Space group P-6m2 (No. 187), 16 atoms in the conventional cell
Cell: a = 6.741 Å, c = 10.442 Å
Ba ×1 at 0.6667 0.3333 0.5000; neighbours 12 Mg at 3.37 Å
Y ×1 at 0.6667 0.3333 0.0000; neighbours 12 Mg at 3.23–3.37 Å
Mg ×3 at 0.6702 0.8351 0.0000; neighbours 10 Mg at 3.15–3.41 Å, 2 Y at 3.37 Å
Mg ×3 at 0.6849 0.8425 0.5000; neighbours 8 Mg at 3.19–3.28 Å, 2 Ba at 3.37 Å
'''
Back to the text.
The state may never, against its better insight, give in to the pressure of the street.”Gestapo force could certainly prevent women from returning to their home cities, but he questioned whether it was the “appropriate means.” On January 24, 1944, Hitler ruled against all forms of force in the matter, prohibiting even the soft coercion of using the distribution of food rations to control unruly evacuees. Hitler did not think terror was the best means to reach all his goals, and he became more popular and caused far more destruction because he used a range of tactics, rather than always lashing out with blind force.From the Rosenstrasse women protesters we learn that public, cooperative protest is not just “letting off steam” but an important political tactic, when rulers turn their backs. If these women were willing to protest under threat to their own lives, how much more are we – mostly comfortable and not (yet) threatened in our very existence – obliged to stand up against early developments toward authoritarian overreach.The journalist Georg Zivier, a Jew imprisoned at Rosenstrasse who was married to a gentile among the protesters, extolled the protest immediately after the war as a “flare of a small torch that might have ignited a general resistance to arbitrary tyranny” – if only the public had joined in. As new dictatorships like those in Russia, Iran and Turkey crush popular protests together with independent journalism, a Human Rights Watch report also identifies protesters as a powerful means for confronting tyranny and its forerunners. Within democracies, massive demonstrations that speak with one voice and remain nonviolent are the most effective means for countering the gatherings of extremist rabble rousers.Iranian protesters proclaiming today, “We will protest, we will die” echo the resolve on Rosenstrasse, forcing Iranian President Hassan Rouhani to publicly acknowledge that they have real grievances. These are today’s flickering candles, pointing to streets that are too often silent in the face of tyranny and its inception. In retrospect, then, the Rosenstrasse protest 75 years ago was a vanguard, a lesson from last century to hold high for our own.To honor the Rosenstrasse women protesters, the German consulate in New York is commemorating this event on the evening of February 27.The SD reports on Witten and Hörde mentioned in this essay were reported in Der Spiegel 51, December 15, 1965, 83: “Der Führer darf das gar nicht wissen: Aus den Stimmungs-Analysen des nationalsozialistischen Sicherheitsdienstes von 1939 bis 1943.”Nathan Stoltzfus is an American historian and the Dorothy and Jonathan Rintels Professor of Holocaust Studies at Florida State University.Mordecai Paldiel, of Yeshiva University, is former director of the Department of the Righteous at Yad Vashem.